Write out the line below that has "atom)".

<<<
## Crystal structures (computed, from a machine-learned potential, ±5 kJ/mol per atom)

### CaV2H8P2O14
Space group P1 (No. 1), 27 atoms in the conventional cell
Cell: a = 6.327 Å, b = 6.332 Å, c = 6.544 Å, α = 85.93 °, β = 73.08 °, γ = 89.83 °
Ca ×1 at 0.4658 0.5311 0.8517; neighbours 8 O at 2.38–3.10 Å
V ×1 at 0.5037 0.8342 0.2955; neighbours 6 O at 1.60–2.36 Å
V ×1 at 0.9349 0.3240 0.4795; neighbours 6 O at 1.59–2.37 Å
P ×1 at 0.4669 0.3328 0.3780; neighbours 4 O at 1.53–1.54 Å
P ×1 at 0.9681 0.8334 0.3919; neighbours 4 O at 1.53 Å
H ×1 at 0.4786 0.9754 0.9014; neighbours 1 O at 0.99 Å
H ×1 at 0.7206 0.9157 0.7995; neighbours 1 O at 0.98 Å
H ×1 at 0.9082 0.4161 0.9017; neighbours 1 O at 0.98 Å
H ×1 at 0.7406 0.2273 0.9824; neighbours 1 O at 0.98 Å
H ×1 at 0.2491 0.1812 0.7714; neighbours 1 O at 0.98 Å
H ×1 at 0.1895 0.1439 0.0235; neighbours 1 O at 0.97 Å
H ×1 at 0.0618 0.6841 0.7584; neighbours 1 O at 0.97 Å
H ×1 at 0.0001 0.7109 0.0083; neighbours 1 O at 0.98 Å
O ×1 at 0.4430 0.7910 0.5503; neighbours 1 V at 1.60 Å, 1 Ca at 2.51 Å
O ×1 at 0.0069 0.3346 0.2251; neighbours 1 V at 1.59 Å
O ×1 at 0.6088 0.3591 0.5296; neighbours 1 P at 1.54 Å, 1 V at 2.01 Å, 1 Ca at 2.38 Å
O ×1 at 0.5415 0.1458 0.2410; neighbours 1 P at 1.53 Å, 1 V at 1.98 Å
O ×1 at 0.2308 0.3018 0.5278; neighbours 1 P at 1.53 Å, 1 V at 1.99 Å
O ×1 at 0.4884 0.5295 0.2194; neighbours 1 P at 1.54 Å, 1 V at 2.04 Å, 1 Ca at 2.45 Å
O ×1 at 0.2074 0.8650 0.2540; neighbours 1 P at 1.53 Å, 1 V at 1.98 Å
O ×1 at 0.8934 0.0117 0.5442; neighbours 1 P at 1.54 Å, 1 V at 1.99 Å
O ×1 at 0.8324 0.8230 0.2318; neighbours 1 P at 1.54 Å, 1 V at 2.00 Å
O ×1 at 0.9340 0.6303 0.5428; neighbours 1 P at 1.54 Å, 1 V at 2.01 Å, 1 Ca at 3.10 Å
O ×1 at 0.5897 0.8702 0.9185; neighbours 2 H at 0.98 Å, 1 V at 2.36 Å, 1 Ca at 2.40 Å
O ×1 at 0.8058 0.3260 0.8578; neighbours 2 H at 0.98 Å, 1 V at 2.37 Å, 1 Ca at 2.52 Å
O ×1 at 0.3096 0.1730 0.8935; neighbours 2 H at 0.97 Å, 1 Ca at 2.44 Å
O ×1 at 0.0922 0.6333 0.8906; neighbours 2 H at 0.97 Å, 1 Ca at 2.39 Å
Volume 250.1 Å³ per formula unit, formation energy −5344 kJ/mol

### Rb2CuNbS4
Space group Fddd (No. 70), 64 atoms in the conventional cell, origin choice 2
Cell: a = 5.557 Å, b = 13.348 Å, c = 23.480 Å
Rb ×16 at 0.3750 0.8750 0.5533; neighbours 8 S at 3.42–3.59 Å
Nb ×8 at 0.1250 0.6250 0.6250; neighbours 4 S at 2.29 Å, 2 Cu at 2.78 Å
Cu ×8 at 0.6250 0.6250 0.6250; neighbours 4 S at 2.33 Å, 2 Nb at 2.78 Å
S ×32 at 0.1177 0.9739 0.8201; neighbours 1 Nb at 2.29 Å, 1 Cu at 2.33 Å, 4 Rb at 3.42–3.59 Å
Volume 217.7 Å³ per formula unit, formation energy −933 kJ/mol

### CoH8Cl2O4
Space group Pc (No. 7), 60 atoms in the conventional cell
Cell: a = 5.983 Å, b = 9.257 Å, c = 11.507 Å, β = 111.10 °
Co ×2 at 0.7531 0.4204 0.2651; neighbours 4 O at 2.06–2.13 Å, 2 Cl at 2.40–2.43 Å
Co ×2 at 0.2454 0.9233 0.2301; neighbours 4 O at 2.08–2.13 Å, 2 Cl at 2.40 Å
H ×2 at 0.5291 0.4541 0.4227; neighbours 1 O at 0.98 Å
H ×2 at 0.4720 0.9487 0.0706; neighbours 1 O at 0.98 Å
H ×2 at 0.3263 0.4458 0.2922; neighbours 1 O at 0.98 Å
H ×2 at 0.6728 0.9442 0.2019; neighbours 1 O at 0.98 Å
H ×2 at 0.0785 0.2649 0.2170; neighbours 1 O at 0.97 Å
H ×2 at 0.9569 0.7695 0.3166; neighbours 1 O at 0.98 Å
H ×2 at 0.9985 0.3817 0.1140; neighbours 1 O at 0.98 Å
H ×2 at 0.0039 0.9172 0.3808; neighbours 1 O at 0.98 Å
H ×2 at 0.6922 0.1859 0.3796; neighbours 1 O at 0.98 Å
H ×2 at 0.2864 0.6765 0.1102; neighbours 1 O at 0.97 Å
H ×2 at 0.9654 0.2194 0.4400; neighbours 1 O at 0.97 Å
>>>

## Crystal structures (computed, from a machine-learned potential, ±5 kJ/mol per atom)